**Input**
<<<
Conformers (computed, gas phase, atoms numbered as in the SMILES, hydrogens last, ±0.1 kcal/mol)

CO[C@@H]1CCC[C@@H]1N(C)[C@H]1[C@H](/C=N\O)[C@@H](C)CC[C@H]1NN

conformer: shape | relative energy (kcal/mol)
1: C1-O2-C3-C4 57°; C6-C7-N8-C9 -175°; C7-N8-C10-C11 101°; C10-C11-C12-N13 -62°; C12-N13-O14-H39 -179°; N8 on C10 equatorial; C12 on C11 equatorial; C16 on C15 equatorial; N20 on C19 axial; hydrogen bond N21-H···N8 2.28 Å | 0.00
2: C1-O2-C3-C4 -151°; C6-C7-N8-C9 -45°; C7-N8-C10-C11 32°; C10-C11-C12-N13 134°; C12-N13-O14-H39 180°; N8 on C10 equatorial; C12 on C11 equatorial; C16 on C15 equatorial; N20 on C19 axial | 0.15
3: C1-O2-C3-C4 -151°; C6-C7-N8-C9 -42°; C7-N8-C10-C11 101°; C10-C11-C12-N13 -74°; C12-N13-O14-H39 -179°; N8 on C10 equatorial; C12 on C11 equatorial; C16 on C15 equatorial; N20 on C19 axial | 2.94
4: C1-O2-C3-C4 -66°; C6-C7-N8-C9 25°; C7-N8-C10-C11 13°; C10-C11-C12-N13 -55°; C12-N13-O14-H39 -180°; N8 on C10 equatorial; C12 on C11 equatorial; C16 on C15 equatorial; N20 on C19 axial; hydrogen bond N20-H···O2 2.13 Å | 3.28
5: C1-O2-C3-C4 -82°; C6-C7-N8-C9 -48°; C7-N8-C10-C11 48°; C10-C11-C12-N13 -59°; C12-N13-O14-H39 -179°; N8 on C10 equatorial; C12 on C11 equatorial; C16 on C15 equatorial; N20 on C19 axial; hydrogen bond N21-H···N8 2.23 Å | 8.14

COC(=O)c1cc(C2CC2)nc(OC)n1

1: C1-O2-C3-O4 0°; O2-C3-C5-C6 -178°; C6-C7-C8-C9 148°; N11-C12-O13-C14 -180° | 0.00
2: C1-O2-C3-O4 0°; O2-C3-C5-C6 176°; C6-C7-C8-C9 -145°; N11-C12-O13-C14 -1° | 0.74
3: C1-O2-C3-O4 0°; O2-C3-C5-C6 2°; C6-C7-C8-C9 -146°; N11-C12-O13-C14 -180° | 0.83
4: C1-O2-C3-O4 0°; O2-C3-C5-C6 -180°; C6-C7-C8-C9 34°; N11-C12-O13-C14 -180° | 1.60

N#C[C@@H](F)C[C@@H]1CO1

1: C2-C3-C5-C6 64°; C3-C5-C6-C7 138° | 0.00
2: C2-C3-C5-C6 165°; C3-C5-C6-C7 25° | 0.50
3: C2-C3-C5-C6 -56°; C3-C5-C6-C7 -90° | 0.94
4: C2-C3-C5-C6 64°; C3-C5-C6-C7 -93° | 1.05
5: C2-C3-C5-C6 177°; C3-C5-C6-C7 -91° | 1.21
>>>

**To do**
Starting at the line with "C6-C7-N8-C9 -42°;", write out the rest of the lines above.

**Result**
3: C1-O2-C3-C4 -151°; C6-C7-N8-C9 -42°; C7-N8-C10-C11 101°; C10-C11-C12-N13 -74°; C12-N13-O14-H39 -179°; N8 on C10 equatorial; C12 on C11 equatorial; C16 on C15 equatorial; N20 on C19 axial | 2.94
4: C1-O2-C3-C4 -66°; C6-C7-N8-C9 25°; C7-N8-C10-C11 13°; C10-C11-C12-N13 -55°; C12-N13-O14-H39 -180°; N8 on C10 equatorial; C12 on C11 equatorial; C16 on C15 equatorial; N20 on C19 axial; hydrogen bond N20-H···O2 2.13 Å | 3.28
5: C1-O2-C3-C4 -82°; C6-C7-N8-C9 -48°; C7-N8-C10-C11 48°; C10-C11-C12-N13 -59°; C12-N13-O14-H39 -179°; N8 on C10 equatorial; C12 on C11 equatorial; C16 on C15 equatorial; N20 on C19 axial; hydrogen bond N21-H···N8 2.23 Å | 8.14

COC(=O)c1cc(C2CC2)nc(OC)n1

1: C1-O2-C3-O4 0°; O2-C3-C5-C6 -178°; C6-C7-C8-C9 148°; N11-C12-O13-C14 -180° | 0.00
2: C1-O2-C3-O4 0°; O2-C3-C5-C6 176°; C6-C7-C8-C9 -145°; N11-C12-O13-C14 -1° | 0.74
3: C1-O2-C3-O4 0°; O2-C3-C5-C6 2°; C6-C7-C8-C9 -146°; N11-C12-O13-C14 -180° | 0.83
4: C1-O2-C3-O4 0°; O2-C3-C5-C6 -180°; C6-C7-C8-C9 34°; N11-C12-O13-C14 -180° | 1.60

N#C[C@@H](F)C[C@@H]1CO1

1: C2-C3-C5-C6 64°; C3-C5-C6-C7 138° | 0.00
2: C2-C3-C5-C6 165°; C3-C5-C6-C7 25° | 0.50
3: C2-C3-C5-C6 -56°; C3-C5-C6-C7 -90° | 0.94
4: C2-C3-C5-C6 64°; C3-C5-C6-C7 -93° | 1.05
5: C2-C3-C5-C6 177°; C3-C5-C6-C7 -91° | 1.21

Scott Michael’s Birth Story
On October 14th, 2017 our lives changed forever. Scott Michael Jones made his way (quickly) into this world at 2:55am weighing 6 pounds 9 ounces, 19 1/4 long, and we couldn't be more in love. I am so excited to document his birth story, and share our photos taken from the hospital. Levi and my mom were in the room, and later that day the rest of our friends and family came to meet our newest little love.
For weeks I was having a lot of discomfort, so it doesn't really come as a surprise that he came 2 weeks early! At my 35 week appointment, I was excited to finally get "checked" to see if any dilation had started. It was a weird time in my pregnancy because I was anxious about the upcoming labor but I was also excited for it too. In my mind I was preparing for a long labor, and going past 40 weeks just so I was not disappointed and impatient. When I went in for my 35 week with Dr. Jenni Bradley (who is SO awesome, and I loved my experience with her) I was also expecting to not have any dilation even though I was secretly hoping for some! She told me I was already dilated to a 2, and I was 60% effaced. Wait what? I left feeling nervous.
So many ups and downs emotionally which is not normal for me (thanks pregnancy)! My husband Levi and I had a lot going on in the month of October, primarily Levi. He was out of town the first week of October in Arizona studying for his series 7 exam for Financial Planning. His test was October 11, so the added stress of this test was heavily weighing us down. I was nervous I would go into labor while he was away, and felt like the baby was going to come early (I just didn't know how early). By week 36 I was dilated to a 3 and over 80% effaced. My doctor just wanted me to make it to 37 weeks, so baby would be considered full term. In my mind, I was having this baby EARLY! Levi got back into town on Friday October 6, and I made it to 37 weeks on that Monday. The rest of the week was filled with Levi taking his test, and me hiking and nesting hard core.
The night of October 13th, we went to a high school football game for Meridian High, and it just so happened to be right across from St. Lukes (hollah!) Our hospital bags were already to go in the car, along with the car seat. My appetite was out of control that night, but I honestly thought nothing of it. I wanted Chick-Fil-A which I never really eat (but it was so good). I scarfed it down, stole some of Levi's fries, and pounded a milkshake faster than you can say "milkshake." He was laughing at me, and even told the girl who checked us out I could go into labor tonight when she asked when I was due. Little did we know that was in fact the case.
We left the game a little early, I was pretty uncomfortable and it was about to storm which was ironically a big indication of labor for many women. The hospital staff told me that when the barometric pressure drops, and storms occur more women are likely to go into labor because of the pressure changes in the air. How crazy is this fact?! Well we went home after the game, changed into our PJ's and put on Pirates of the Caribbean. I made some cookies, and we enjoyed them along with the movie.... until my water broke at 11:05pm. I heard a literal pop, and then felt a warm gush of water. I said, "Oh crap! Honey I think my water just broke!" I ran to the bathroom, and yes the water was not stopping. I sat there thinking to myself- so do I wait until my contractions are 4 minutes apart? I called the hospital, and they wanted me to come in right away.
When we got to Triage at St. Lukes, they wanted to make sure my water really broke so they had to run a bunch of tests, and unfortunately do a speculum exam. When the doctor did the exam, they told me I was dilated to a 4. This was around midnight, and they finally admitted me into L&D around 12:30 am on the 14th. While I was waiting for the "test" to come back that my water actually broke I was throwing up in a small waste basket in the corner of the room. My contractions felt like they were on top of each other. They were very strong. I walked to my L&D room, and I felt the staff was not really in a hurry to get me to my room, nor were they concerned with how close my contractions were... they thought I was still at a 4. While walking to the room, I dropped to my knees with the worst contraction ever. The nurse asked me if I wanted to get into a bath when I got to my room and I begged her yes.
1:00 AM
Hot water is my cure for everything. I love taking hot showers and baths, so this was a must. In my head I went in thinking my labor was going to be long and strenuous, and I was not opposed to an epidural if I had to get one. I knew it was in for a long night. At this point it was around 1:00am and my contractions were so brutal. They literally felt like they were on top of each other with no relief whatsoever. The bath was getting annoying, so I gravitated to the floor. It just seemed like the most comfortable place for me at the time. The bed was too high, the bath was not giving me relief, and the birthing ball was hard to balance on amidst my contractions. The floor was the best option for me. While on the floor I was trying to do the breathing exercises, and my mom was trying to coach me through them. I looked her and remember saying they do not take away the pain (LOL).
1:45 AM
The nurses were asking me so many questions, and at one point I literally said I can't answer anymore questions from anyone... I think I need an epidural if I am only at a 4. I still thought I was at a 4. I felt like I could not hang with contractions that strong and hard if I had to labor like that 10 more hours... I was in serious pain. In my head I just prepared for a 10+ hour labor (not sure why) but everyone said that the first child is the longest and I heard horror stories. My mom looked at the nurses with concern and Levi wanted them to check me again to make sure I was really only a 4..... but first the IV. I had to get an IV put in to get ready for labor and the epidural, so the nurse got down on the floor with me to try and put it in. She accidentally snapped it as she was putting it in my right arm. Blood gushing everywhere! Levi told me not to look, and I looked. Bad Idea. I was literally in a pool of my own blood. She plugged my arm with her hand, and called for help. All the meanwhile I was in the middle of the worst contraction of the night. They got the IV problem figured out, and I needed to go to the bathroom.......
2:15 AM
As the nurse was "putting in" for an epidural I ran to the bathroom, and literally my body started pushing. It was this natural instinct to push, and I could not stop it. Levi alerted the nurses that I was already pushing and she said to try and stop pushing. I literally could not stop, but I did try. They ran me to the bed, and let me know in a frantic sort of way I was at a 9.5. Hello all natural labor! No time for an epidural. I honestly didn't care at that point... it was go time. Thank goodness. I pushed for about 40 minutes and my doctor was able to make it to deliver baby boy Scott. She got to our room around 2:30 AM and she was on it. I delivered him at 2:55AM. Healthy boy weighing 6 pounds 9 ounces and not waiting around for anyone. He came in 3 hours from start to finish, and boy were we happy to meet him!
The next few hours consisted of skin to skin, breastfeeding, and getting him weighed, poked, and prodded. It has to be done, but it was so sad! I truly believe I had one of the smoothest (well for the most part) deliveries I could have asked for. I had no drugs the entire time, no tearing whatsoever, and felt so good minus being a bit sore. The entire time at the hospital my recovery was simple, I hardly had to use the handy dandy little peri bottle, and I took 1 Ibuprofen the next day for some cramping I was having. Simple. Easy. Holy Cow! My doctor told me that the second birth is even quicker....... well good to know!! After 1 week we were taking 30 minute to 1 hour walks behind our house, and enjoying our new life adjustment with our little man.
We are so in love.
xoxo Lauren Nicole